Proton affinities (computed, gas phase, 298.15 K, ±2 kJ/mol)

CN(C)C1NC(=O)C1OC(F)(F)F:

ion formed: atom; proton affinity (kJ/mol)
- C[NH+](C)C1NC(=O)C1OC(F)(F)F: N; 910
- CN(C)C1NC(=[OH+])C1OC(F)(F)F: O; 854

COC(=O)C1C(=O)NC1C#N:

- COC(=O)C1C(=[OH+])NC1C#N: O; 815
- COC(=[OH+])C1C(=O)NC1C#N: O; 808
- COC(=O)C1C(=O)NC1C#[NH+]: N; 784

COC(=O)C1CC(=O)N1:

- COC(=O)C1CC(=[OH+])N1: O; 854
- COC(=[OH+])C1CC(=O)N1: O; 821
- C[OH+]C(=O)C1CC(=O)N1: O; 743

COC(=O)C1CNC1=O:

- COC(=O)C1CNC1=[OH+]: O; 864
- COC(=[OH+])C1CNC1=O: O; 844

One line further up contains "COC(=O)C1CNC1=O:". Quote it in full.

COC(=O)C1CNC1=O:

Xcode UI testing - login/logout with stored creden

2020-07-10 19:55发布


I want to run functional (UI) tests for the login procedure in my iOS app (Xcode 7.2.1).

The app's behaviour is that upon successful login, user credentials are stored in order to automatically login (without showing the login screen) in the next launches.

So I set up a sequence of UI events in the login screen to make the login test pass on the first time the app launches in the iOS Simulator. However, next times I run my tests will fail, since the login screen doesn't even show up as expected.

I see two options here, none of them seem to fit well:

  1. Reset iOS Simulator's content and settings with a script before each time my tests run. I tried adding a Run Script phase in the test target's Build Phases with: xcrun simctl shutdown booted && xcrun simctl erase all && killall "Simulator", and it doesn't seem to work (Simulator app doesn't launch and tests get stuck).
  2. Include in the -(void)tearDown some code to clear the stored user credentials. This option is not good either as not only it's run between each test method (not per test launch), but also it seems like I don't have access to the AuthManager class that I use to clear user's credentials.

What do you do when UI-testing login procedures like that?


I've ran into the same types of issues. After a bunch of bashing around my best approach was to try and keep things a little more simple. In my tear downs I always "unwind" anything that I might have done. Some times it's overkill but it's still good practice. I've found many bugs while unwinding where I might have overlooked them if I did some sort of hard reset. IE: I'll navigate back to the home page (my starting point) and if I've signed in then I'll simply just sign out. For the record, on the app side when a users signs out, their credentials are stripped.

So for example, on my SignInTests.swift classes I put all my methods in an extension in the same class file. That way I can simply call SignInTests().signIn() or SignInTests().signOut() so that I can access them from whatever other test class I might to called signOut() from.

This is my scenario that works perfectly for me. May not be the best option for you but I hope it points you in the right direction.


Our answer (at my company) was to create an extension of XCTestCase called ContainerResettingUITest. We pass in a series of additional launch arguments that override setUp (rather than tearDown) and then in main() if those launch arguments were passed in we nuke everything in the docs directory, the keychain, and the nsuserdefaults.

A somewhat nuclear option. Don't pass that launch argument by accident.

Hopefully that answers your question; I use it for exactly the same reason you seem to want it, to have totally uncontaminated sign-in and sign-up tests.


When you run your application from XCTestCase you could use something like this

let app = XCUIApplication()

And in AppDelegate method

func application(_ application: UIApplication, didFinishLaunchingWithOptions launchOptions: [UIApplicationLaunchOptionsKey: Any]?) -> Bool

if CommandLine.arguments.contains("--uitesting") {

Run this in first test when you need to login. In next test you could clear data from launchArguments.

app.launchArguments = []